____________
Crystal structure (computed, ±3 kJ/mol per atom)

Li3Fe5O8
Space group Cmcm (No. 63), 128 atoms in the conventional cell
Cell: a = 11.815 Å, b = 11.849 Å, c = 8.204 Å
Li ×8 at 0.2515 0.8786 0.2500; neighbours 6 O at 2.06–2.20 Å
Li ×8 at 0.3738 0.0000 0.0000; neighbours 6 O at 2.05–2.16 Å
Li ×4 at 0.0000 0.1198 0.7500; neighbours 6 O at 2.03–2.21 Å
Li ×4 at 0.0000 0.1202 0.2500; neighbours 6 O at 2.07–2.14 Å
Fe ×4 at 0.0000 0.6192 0.2500; neighbours 6 O at 1.99–2.07 Å
Fe ×8 at 0.2511 0.8822 0.7500; neighbours 6 O at 1.98–2.14 Å
Fe ×4 at 0.0000 0.6223 0.7500; neighbours 6 O at 2.08–2.14 Å
Fe ×16 at 0.1243 0.7521 0.9977; neighbours 6 O at 2.02–2.07 Å
Fe ×8 at 0.8772 0.0000 0.0000; neighbours 6 O at 2.05–2.16 Å
O ×8 at 0.1252 0.7417 0.2500; neighbours 4 Fe at 2.07 Å, 2 Li at 2.20 Å
O ×8 at 0.3774 0.0045 0.2500; neighbours 3 Fe at 1.99–2.09 Å, 3 Li at 2.05–2.11 Å
O ×8 at 0.0000 0.6314 0.0030; neighbours 4 Fe at 2.03–2.08 Å, 2 Li at 2.16 Å
O ×8 at 0.1273 0.7509 0.7500; neighbours 4 Fe at 2.03–2.14 Å, 2 Li at 2.10–2.14 Å
O ×16 at 0.2499 0.8691 0.9955; neighbours 4 Fe at 2.02–2.16 Å, 2 Li at 2.09–2.13 Å
O ×8 at 0.0000 0.1307 0.9972; neighbours 4 Fe at 2.02–2.12 Å, 2 Li at 2.03–2.08 Å
O ×8 at 0.8703 0.9970 0.7500; neighbours 3 Fe at 1.98–2.05 Å, 3 Li at 2.06–2.11 Å
Volume 143.6 Å³ per formula unit, formation energy -2827 kJ/mol

Crystal structures (±0.05 eV/atom)

AgGaTe2
Space group I-42d (No. 122), 16 atoms in the conventional cell
Cell: a = 6.290 Å, c = 12.032 Å
Ga ×4 at 0.0000 0.5000 0.2500; neighbours 4 Te at 2.62 Å
Ag ×4 at 0.5000 0.0000 0.2500; neighbours 4 Te at 2.76 Å
Te ×8 at 0.7689 0.7500 0.1250; neighbours 2 Ga at 2.62 Å, 2 Ag at 2.76 Å
Volume 119.0 Å³ per formula unit, formation energy -0.341 eV/atom
Same arrangement of atoms: CdGeP2, LiOsN2, AlFeN2, CuAlS2

---

Na2PdH4
Space group I4/mmm (No. 139), 14 atoms in the conventional cell
Cell: a = 5.262 Å, c = 6.493 Å
Na ×4 at 0.5000 0.0000 0.7500; neighbours 8 H at 2.48 Å
H ×8 at 0.2199 0.2199 0.0000; neighbours 1 Pd at 1.64 Å, 4 Na at 2.48 Å
Pd ×2 at 0.5000 0.5000 0.5000; neighbours 4 H at 1.64 Å
Volume 89.9 Å³ per formula unit, formation energy -0.266 eV/atom
Same arrangement of atoms: Na2PtH4, K2PdH4

---

Li3CuF6
Space group R-3 (No. 148), 60 atoms in the conventional cell
Cell: a = 8.307 Å, c = 9.858 Å
Li ×18 at 0.3750 0.4417 0.3767; neighbours 6 F at 1.91–2.17 Å
Cu ×3 at 0.6667 0.3333 0.3333; neighbours 6 F at 1.87 Å
Cu ×3 at 0.3333 0.6667 0.1667; neighbours 6 F at 1.86 Å
F ×18 at 0.9766 0.1755 0.1030; neighbours 1 Cu at 1.87 Å, 3 Li at 1.91–2.17 Å
F ×18 at 0.1669 0.4809 0.2831; neighbours 1 Cu at 1.86 Å, 3 Li at 1.96–2.12 Å
Volume 98.2 Å³ per formula unit, formation energy -2.514 eV/atom
Same arrangement of atoms: Mg3TeO6, Gd3YO6, Li3FeF6, Mn3WO6

---

SmRe4Si2
Space group P4_2/mnm (No. 136), 14 atoms in the conventional cell
Cell: a = 7.402 Å, c = 4.097 Å
Sm ×2 at 0.5000 0.5000 0.0000; neighbours 6 Si at 3.00–3.04 Å, 12 Re at 3.23–3.33 Å, 2 Sm at 4.10 Å
Re ×8 at 0.5927 0.1574 0.5000; neighbours 3 Si at 2.45–2.55 Å, 6 Re at 2.62–2.80 Å, 3 Sm at 3.23–3.33 Å
Si ×4 at 0.7098 0.7098 0.5000; neighbours 6 Re at 2.45–2.55 Å, 3 Sm at 3.00–3.04 Å
Volume 112.2 Å³ per formula unit, formation energy -0.439 eV/atom
Same arrangement of atoms: DyNi4As2, ScNi4As2, ZrFe4P2, ErNi4As2
____________

Write out the line further up that has "0.2831; neighbours".

F ×18 at 0.1669 0.4809 0.2831; neighbours 1 Cu at 1.86 Å, 3 Li at 1.96–2.12 Å